Finger Fractures in Children

The hand and fingers are incredibly complex… and tremendously important to all of us (that opposable thumb is what helps us be classified alongside the other super cool primates like gorillas!). They also seem to be frequently involved in injuries. We have previously discussed the importance of metacarpal fractures and problematic issues like flexor tenosynovitis. Recently, a fantastic colleague of ours, Ashley Strobel (@AStrobelMD) pointed out that PedEM Morsels is missing an important aspect of hand injuries – Finger Fractures! While we have discussed Subungal Hematoma before, this entity deserves our caution. So, let’s digest a quick morsel of information on Finger Fractures in Children:

Finger Fractures: Basics

  • The hand is the most often injured part of a child’s body. [Cornwall, 2012]
  • Of hand fractures, finger fractures are the most common. [Abzug, 2016; Cornwall, 2012]
    • Young children – Household-related injuries (ex, closing doors)
    • Older children – Sports-related injuries
  • Most finger fractures are treated conservatively and do well. [Cornwall, 2012]
    • Buckle fractures of the phalanges are stable.
    • Even displaced fractures can often be treated with closed reduction and immobilization.
      • The thick periosteal sleeve helps maintain reduction position.
      • “Buddy taping” can, however, also lead to problems. [Won, 2014]
  • Some are prone to be more problematic though. [Cornwall, 2012]
    • Age matters.
      • Younger children typically do better.
    • Location of fracture and fracture pattern matter.
      • The growth plates are only at the proximal end of each individual phalanx.
      • Fractures that involve the physis lead to complications associated with growth plate injuries.
    • Local soft tissue involvement matters.
      • Fractures can entrap local connective tissue (ex, volar plate).
      • Open fractures may be concealed by an intact nail plate.

Finger Fractures: Evaluation

  • While most finger fractures will do well with conservative management, this is predicated on the lack of concerning features. [Cornwall, 2012]
  • The physical exam of an injured child can be difficult (child may not want to flex/extend actively).
    • “Passive” tests can be helpful: [Abzug, 2016; Cornwall, 2012]
      • Passive extension of wrist will flex fingers.
      • Compression of the forearm flexors will accentuate this.
      • Evaluate the resting cascade of the digits.
    • Evaluate for rotational deformities as well as angulation.
  • Imaging is important! [Cornwall, 2012]
    • Often finger fractures can be seen on “hand” films…
    • Subtle finger fractures are easily missed on “hand” films!
      • The overlapping digits on the lateral film make appreciation of displacement difficult.
    • Always get a dedicated finger x-ray of the affected digit. [Cornwall, 2012]

Finger Fractures: Pitfalls

  • Distal phalanx physeal / juxtaphyseal fracture (Seymour Fracture) [Cornwall, 2012]
    • Associated with laceration of the nail matrix.
    • Often has avulsion of the proximal nail plate (although not always apparent).
    • Distal nail plate is typically still attached.
    • The associated nail bed injury and disruption in eponychial fold and cuticle seal makes this an OPEN FRACTURE.
    • If Seymour fracture is suspected, the nail plate needs to be removed to assess the nail bed integrity.
    • If nail bed is lacerated, treat like open fracture.
      • Give antibiotics.
      • Needs gentle, but copious irrigation.
      • The torn nail matrix needs to be gentle removed from wound, as it will interfere with fracture reduction.
      • Younger children often need percutaneous pinning (by our Orthopaedic friends). Older children may not.
      • Nail bed will need to be repaired and nail plate replaced and sutured to the lateral nail folds.
    • These are distinct from distal tuft fractures – as tuft fractures don’t involve the physis.
    • Seymour fracture complications from delayed diagnosis:
  • Phalangeal Neck Fractures [Cornwall, 2012]
    • Extra-articular transverse or oblique fracture.
    • Similar in supracondylar humerus fracture.
    • Occur almost exclusively in children.
    • Angulation and rotation are common.
    • Since growth plate is proximal to the injury, remodeling is limited.
    • Malunion, rotational deformity, and avascular necrosis may result. [Qattan, 2010]
    • Displaced fractures are unstable and require percutaneous pinning.
    • Reduced fractures still need close follow-up as stability may not be definitive. [Vonlanthen, 2019; Abzug, 2016]
  • Phalangeal Condyle Fractures [Cornwall, 2012]
    • Intra-articular fracture.
    • Similar to lateral condyle fracture of distal humerus.
    • May appear minor on initial images.
    • Remodeling does not occur so anatomic reduction is imperative.
    • Can lead to intra-articular malunion.
    • Will require pinning or possible open reduction.
  • Volar Plate Fractures [Cornwall, 2012]
    • Proximal Interphalangeal Joint has an avulsion of the insertion of the volar plate at the base of the middle phalanx.
    • Caused by hyperextension injury.
    • May have reported history of dorsal dislocation.
    • X-ray may only show a very small “fleck” of bone at the avulsed site.
    • Typically do well with 1 week of splinting or buddy taping and then 2 weeks of active range-of-motion exercises!
    • Prolonged immobilization may result in permanent loss of range-of-motion.

Moral of the Morsel

  • Fingers are important! Don’t be cavalier with their injuries!
  • Do NOT under appreciate that small fracture! It may appear like a small “chip,” but location may indicate a more ominous condition.
  • Get dedicated finger films! Don’t make poor decisions based on poor information.
  • Think about more than the bones! The connective tissues and soft tissues are very important also!


Vonlanthen J1,2, Weber DM1,2, Seiler M2,3. Nonarticular Base and Shaft Fractures of Children’s Fingers: Are Follow-up X-rays Needed? Retrospective Study of Conservatively Treated Proximal and Middle Phalangeal Fractures. J Pediatr Orthop. 2019 Oct;39(9):e657-e660. PMID: 30628978. [PubMed] [Read by QxMD]
Abzug JM1, Dua K, Bauer AS, Cornwall R, Wyrick TO. Pediatric Phalanx Fractures. J Am Acad Orthop Surg. 2016 Nov;24(11):e174-e183. PMID: 27755266. [PubMed] [Read by QxMD]
Naranje SM1, Erali RA, Warner WC Jr, Sawyer JR, Kelly DM. Epidemiology of Pediatric Fractures Presenting to Emergency Departments in the United States. J Pediatr Orthop. 2016 Jun;36(4):e45-8. PMID: 26177059. [PubMed] [Read by QxMD]
Huelsemann W1, Singer G2, Mann M1, Winkler FJ1, Habenicht R1. Analysis of Sequelae after Pediatric Phalangeal Fractures. Eur J Pediatr Surg. 2016 Apr;26(2):164-71. PMID: 25685947. [PubMed] [Read by QxMD]
Matzon JL1, Cornwall R2. A stepwise algorithm for surgical treatment of type II displaced pediatric phalangeal neck fractures. J Hand Surg Am. 2014 Mar;39(3):467-73. PMID: 24495624. [PubMed] [Read by QxMD]
Won SH1, Lee S2, Chung CY1, Lee KM1, Sung KH3, Kim TG1, Choi Y1, Lee SH4, Kwon DG5, Ha JH1, Lee SY1, Park MS1. Buddy taping: is it a safe method for treatment of finger and toe injuries? Clin Orthop Surg. 2014 Mar;6(1):26-31. PMID: 24605186. [PubMed] [Read by QxMD]
Cornwall R1. Pediatric finger fractures: which ones turn ugly? J Pediatr Orthop. 2012 Jun;32 Suppl 1:S25-31. PMID: 22588100. [PubMed] [Read by QxMD]
Al-Qattan MM1. Nonunion and avascular necrosis following phalangeal neck fractures in children. J Hand Surg Am. 2010 Aug;35(8):1269-74. PMID: 20684927. [PubMed] [Read by QxMD]


Sean M. Fox
Sean M. Fox
Articles: 586

# Task
Keep only the lines further down with "C1-C2".

# Data
+++
**Bond lengths and angles, computed (gas phase, atoms numbered as in the SMILES, hydrogens last)**

CC(=O)Cc1ccc(-c2cccs2)cc1

bond: length (Å)
C1-C2: 1.506
C2=O3: 1.211
C2-C4: 1.520
C4-C5: 1.509
C5:C6: 1.392
C6:C7: 1.390
C7:C8: 1.396
C8-C9: 1.465
C9:C10: 1.372
C10:C11: 1.419
C11:C12: 1.366
C12:S13: 1.711
C8:C14: 1.400
C14:C15: 1.386
C15:C5: 1.396
S13:C9: 1.724

angle: value (degrees)
C1-C2-O3: 122.4
C1-C2-C4: 116.5
O3-C2-C4: 121.1
C2-C4-C5: 109.7
C4-C5-C6: 121.5
C4-C5-C15: 120.0
C6-C5-C15: 118.5
C5-C6-C7: 120.9
C6-C7-C8: 120.7
C7-C8-C9: 121.5
C7-C8-C14: 118.3
C9-C8-C14: 120.2
C8-C9-C10: 128.2
C8-C9-S13: 121.3

C#CCC(=O)ON=C

bond: length (Å)
C1#C2: 1.203
C2-C3: 1.456
C3-C4: 1.515
C4=O5: 1.191
C4-O6: 1.374
O6-N7: 1.410
N7=C8: 1.271

angle: value (degrees)
C1-C2-C3: 178.6
C2-C3-C4: 111.9
C3-C4-O5: 126.1
C3-C4-O6: 116.5
O5-C4-O6: 117.4
C4-O6-N7: 114.1
O6-N7-C8: 109.1
+++

# Answer
C1-C2: 1.506
C1-C2-O3: 122.4
C1-C2-C4: 116.5
C1-C2-C3: 178.6